[Input]
## Conformers (calculated, gas phase, atoms numbered as in the SMILES, hydrogens last, ±0.1 kcal/mol)

### COC(=O)CO[SiH2]C(C)C

{"conformer": "1", "shape": "C1-O2-C3-O4 -1°; O2-C3-C5-O6 170°; C3-C5-O6-Si7 61°; C5-O6-Si7-C8 -112°; O6-Si7-C8-C9 -48°", "delta_e_kcal_per_mol": 0.00}
{"conformer": "2", "shape": "C1-O2-C3-O4 1°; O2-C3-C5-O6 -172°; C3-C5-O6-Si7 -59°; C5-O6-Si7-C8 113°; O6-Si7-C8-C9 52°", "delta_e_kcal_per_mol": 0.01}
{"conformer": "3", "shape": "C1-O2-C3-O4 1°; O2-C3-C5-O6 -170°; C3-C5-O6-Si7 -51°; C5-O6-Si7-C8 -142°; O6-Si7-C8-C9 58°", "delta_e_kcal_per_mol": 0.33}
{"conformer": "4", "shape": "C1-O2-C3-O4 -1°; O2-C3-C5-O6 169°; C3-C5-O6-Si7 53°; C5-O6-Si7-C8 142°; O6-Si7-C8-C9 -180°", "delta_e_kcal_per_mol": 0.47}
{"conformer": "5", "shape": "C1-O2-C3-O4 1°; O2-C3-C5-O6 -176°; C3-C5-O6-Si7 -74°; C5-O6-Si7-C8 141°; O6-Si7-C8-C9 -67°", "delta_e_kcal_per_mol": 0.81}

### COCC[P@H]C=O

{"conformer": "1", "shape": "C1-O2-C3-C4 179°; O2-C3-C4-P5 -58°; C3-C4-P5-C6 -174°; C4-P5-C6-O7 30°", "delta_e_kcal_per_mol": 0.00}
{"conformer": "2", "shape": "C1-O2-C3-C4 175°; O2-C3-C4-P5 178°; C3-C4-P5-C6 63°; C4-P5-C6-O7 30°", "delta_e_kcal_per_mol": 0.21}
{"conformer": "3", "shape": "C1-O2-C3-C4 76°; O2-C3-C4-P5 -180°; C3-C4-P5-C6 67°; C4-P5-C6-O7 30°", "delta_e_kcal_per_mol": 0.62}
{"conformer": "4", "shape": "C1-O2-C3-C4 171°; O2-C3-C4-P5 -65°; C3-C4-P5-C6 57°; C4-P5-C6-O7 -138°", "delta_e_kcal_per_mol": 0.69}
{"conformer": "5", "shape": "C1-O2-C3-C4 175°; O2-C3-C4-P5 -66°; C3-C4-P5-C6 -90°; C4-P5-C6-O7 25°", "delta_e_kcal_per_mol": 0.86}

[To do]
Copy the lines before this from the one with "C5-O6-Si7-C8 142°;" on.

[Result]
{"conformer": "4", "shape": "C1-O2-C3-O4 -1°; O2-C3-C5-O6 169°; C3-C5-O6-Si7 53°; C5-O6-Si7-C8 142°; O6-Si7-C8-C9 -180°", "delta_e_kcal_per_mol": 0.47}
{"conformer": "5", "shape": "C1-O2-C3-O4 1°; O2-C3-C5-O6 -176°; C3-C5-O6-Si7 -74°; C5-O6-Si7-C8 141°; O6-Si7-C8-C9 -67°", "delta_e_kcal_per_mol": 0.81}

### COCC[P@H]C=O

{"conformer": "1", "shape": "C1-O2-C3-C4 179°; O2-C3-C4-P5 -58°; C3-C4-P5-C6 -174°; C4-P5-C6-O7 30°", "delta_e_kcal_per_mol": 0.00}
{"conformer": "2", "shape": "C1-O2-C3-C4 175°; O2-C3-C4-P5 178°; C3-C4-P5-C6 63°; C4-P5-C6-O7 30°", "delta_e_kcal_per_mol": 0.21}
{"conformer": "3", "shape": "C1-O2-C3-C4 76°; O2-C3-C4-P5 -180°; C3-C4-P5-C6 67°; C4-P5-C6-O7 30°", "delta_e_kcal_per_mol": 0.62}
{"conformer": "4", "shape": "C1-O2-C3-C4 171°; O2-C3-C4-P5 -65°; C3-C4-P5-C6 57°; C4-P5-C6-O7 -138°", "delta_e_kcal_per_mol": 0.69}
{"conformer": "5", "shape": "C1-O2-C3-C4 175°; O2-C3-C4-P5 -66°; C3-C4-P5-C6 -90°; C4-P5-C6-O7 25°", "delta_e_kcal_per_mol": 0.86}

Dagra (Digitize graphical data) can easily digitize data from a printed graph using Bezier curves. Using Bezier curves, you can quickly and accurately retrieve data from scanned or graphical images. You will only need to click a point on the graphic file, then drag to show the curves tangent at that location. Add-ins for MathCad, Excel and Matlab let you quickly load the digitized data into these analysis tools.
Dagra takes graphical data and helps you quickly convert it to numeric data for further analysis. Dagra gives you access to the wealth of information presented graphically in datasheets and journal articles. Once converted to numbers, you can use this data in design calculations, for testing theories or compare it with your own experimental data.
Graphs are great for understanding results in reports and papers, but to use those results in your own analysis, you'll want the underlying numerical data. Your analysis will be more flexible because you can easily include all the data from the graph, rather than just a few points read manually.
Extract numerical data from a graph in 3 steps with Dagra:
1. Import the graph
Dagra can import most common image formats (BMP, GIF, JPG, JPEG, PNG, TIFF, WMF, EMF). You can also use an image from the clipboard (copy a graph directory from a Acrobat PDF file, for example), or grab a screen shot. more...
2. Trace the data
Digitize scatter plots or quickly trace smooth curves with Dagra. Tracing curves is fast because you do not have to tediously locate every data point. Instead, Dagra uses Bezier curves that let you quickly fit a smooth, accurate line through any curve using only a few control points. Dagra uses interpolation to find all the points on the curve it needs to accurately describe your data. more...
3. Export the data
The traced data can be exported to comma or tab delimited text files, which can be imported into most analysis packages. A Plug-in for Microsoft Excel and functions for Python and Mathworks Matlab let you import data from Dagra files directly
Dagra lets you access a wealth of printed data for:
1. Design calculations
2. Numerical modelling
3. Simulations
4. Control system development
5. Comparing new results with previous work.
Graphs can be imported from many image file formats including:
1. Bitmap (BMP)
2. Graphic interchange format (GIF)
3. Joint photographic experts group (JPG, JPEG)
4. Portable network graphics (PNG)
5. Tagged image format (TIF, TIFF)
6. Windows meta files (WMF)
7. Enhanced windows meta files (EMF)
Dagra will also import images directly from the clipboard. This is ideal for pulling graphs from Adobe Acrobat (PDF) files, a format commonly used for published papers and data sheets. Just use the Acrobat Snapshot Tool to copy the graph onto the clipboard.
* Microsoft .Net Framework
The license of this software is Free Trial Software, the price is $49.95, you can free download and get a free trial.